Steven Harris Military and DoD Consulting
Batteries and Power is Now a Tradecraft.
You have to have it, know it and how to get it, keep it and use it to
complete your mission.
Since 2003 I have been giving classes to various
military organizations and areas of the Department of Defense. The
classes are highly geared towards operator(s) in the field. The
class is given by myself and a proven operator. This class is
hands on and there is a 1 Day Seminar and a 3 Day Workshop.
The workshop ends with a culmination exercise.
Our students comment that this is the first time they have truly been
taught new and original content. Most classes people in this field
take are just a rehash
with some improvement on some other class they have already 'endured'.
I am amazed at the number of times teams of students elect to have pizza
delivered to the class so they can spend more time in the training area
instead of taking the normal hour and a half lunch.
This class is for operators, teams, groups or individuals
that will find themselves operating in a non-CONUS environment.
We've taught civilians, grunts, Ph.D Virologist, security contractors and super ninjas. We cover the use of batteries for your field devices in extensive
detail. You use to be only concerned with 2 things to do your job;
bullets and water. Now you need 3 things to complete your mission;
bullets, water and batteries.
Every single type of battery covered is in your hands in the training
area. What is the advantage of each type, size and chemistry, what
is its disadvantages, how long they last in storage, in use, in the heat, in
the cold, in the wet, in a drawer or in a vibration environment.
Lead Acid, Gell
Cell, AGM, SLA, Car,
Marine, Golf Cart, Flooded, Standby, 4D, 8D Batteries, AAAA, AAA, AA, C, D, CR123,
RCR123, N,
CR 2032, button cells, BA5590's,5390's ,18650, 14500, 17345, 16340, Carbon-Zinc,
Alkaline, NiCd, NiMH, Lithium, Li-ion, Li-Polymer, Zinc air batteries,
Aluminum Air Batteries, Nickel-Iron (NiFe) and more.
Your cell phone
battery, sat phone battery, laptop battery. What batteries catch
fire like a flame thrower when shot...etc... HUMVEE 24 volt systems,
conventional 12 volt systems, inverters, chargers, USB, 5 volts DC, 12
volts DC, 24 volts DC, 120 volts AC, 240 volts AC, Volts, Amps,
resistance (is futile) etc...This brief list is just the candles on top of the
icing on top of the cake that we teach.
The different groups
are especially encouraged to take the classes or to use me for
fabricating specific energy devices for your peculiar field needs.
I will rock your world with out of box (hell what box!) thinking and
tools. Whatever you have to power, I can meet your power
needs with the signature level you require. From generators, to
exotic batteries to fuel cells (and more) using gasoline, diesel,
natural gas, propane, ethanol, methanol, vegetable oil and hydrogen (and
many more) I can keep you powered, and do it at the best KISS level
possible. Also, I have excellent references :)
Want to go to a safe haven or pull out a cache 5 years after it was set
up, power up the GPS unit, power up the Iridium phone and call to say, "I'm HERE...come
get me." We teach you that (the battery part). On the
Iridium phone, the lithium ion battery in it, what level of charge would you
want in it for maximum battery storage life? What are the 2 types of
batteries you'd use to make up a battery pack that would still be good in 5
to 10 years from now that could power the Iridium and the GPS. What is
the effect of temperature on these batteries and their storage. The
devil is in the details and we teach you the details.
A very significant segment of the class covers how to harvest energy or find energy to
recharge batteries. "Harvesting Energy" from power you can't use
or is not portable and changing it into energy you can use and is
portable is a whole new concept that we created and we do this with
Civilian Off The Shelf (COTS) equipment. I can give you hundreds of hours of AA battery
power for NVG (NODs) in 15 minutes.
We cover the traditional and
field expedient methods powering and charging cell phones and iridium
satellite phones. We cover traditional off the shelf methods,
materials and especially the field expedient methods in extensive detail
for everything you would have to use to communicate (Cell, Sat, MBITR,
GMRS, Ham), illuminate (head lamps, taclights, area lights, PVS-7,
PVS-14s etc..) , navigate (GPS) and designate (SOFLAM, SOPMOD stuff / IR
lasers). If its got a battery in it, not only do we cover
it, or have it in the class room but I want you to bring yours with you to class.
NOTE: Please make sure you have training fills in any of your comm
gear before bringing it to the class !! Make sure
everything is UNCLASS.
I cover civilian batteries found around the world as well as .mil
batteries such as the BA5590 family. The class covers a lot of
details but each section has hard and fast take always for each subject
that the student will not be likely to forget. I bring a pickup
full of stuff to each class so the students have a great deal of hands
on training. The class is full of hooking things up, charging,
powering, extending power, ultra fast charging, exercises and other
things that makes the day exciting and it goes fast. I give very
'fun' classes and the students are 100% engaged in it. You will
have take always from the class that you'll never forget and we fully
teach 2 is 1, 1 is none. We try to make sure that everything you
have backs up everything else, if that means taping AA's together and
cutting wire to charge your cell phone, we teach it.
How do we determine what methods and tools will work for you with
First, we have heavy dialog and as much hands on about YOUR needs, YOUR
past experiences and YOUR future requirements. Stuff has to be accomplished with YOUR timeline and YOUR resources, but we don't do neat
things just because they are neat.
We have 3 qualifications tools and methods must pass:
1. Will it Work.
2. Is it Necessary.
3. Can I duplicate it under Stress ??
( I was taught these, I did not invent these 3.)
I understand that while we are in a classroom, and we do a lot of hands
on, and we try to do as much
field work for culmination exercises but we understand that in the
future the student might be cold, wet, in the dark, fatigued, stressed, injured,
bleeding, limb broken, under fire and have injured coworkers or principals to be
protected while trying to power up an Iridium Sat-Phone, or other
communications gear, to make a SITREP or trying to get extracted or to
call in the Calvary.
For the above to work, your comm gear (Sat-Phone/radio), your navigation &
position fix (GPS) and your IR beacon all have to be working and they
all take batteries and what batteries work when they are as cold and wet
as you are, a few years old, and have been bouncing around in pockets
for a month.
I do
NOT play "Not Invented Here" syndrome. If someone has a better way
Pasted in at this point: calculated results
____________
# Computed conformers of CC#C[C@H]1O[C@@H]1OC(F)(F)F (isolated molecules, atoms numbered as in the SMILES, hydrogens last, machine-learned potential, ±0.004 eV)

conformer,shape,relative energy (eV)
1,O5-C6-O7-C8 93°; C6-O7-C8-F9 -58°,0.000
2,O5-C6-O7-C8 -165°; C6-O7-C8-F9 -59°,0.037


# Calculated reaction thermochemistry (gas phase, 298.15 K, from a machine-learned potential, ±0.7 kcal/mol)

reaction	heat of reaction (kcal/mol)	Gibbs energy of reaction (kcal/mol)
CC(C)COc1ccccc1 + C -> CC(C)C + COc1ccccc1	5.9	4.5
CC(C)COc1ccccc1 + ClCl -> CC(C)(Cl)COc1ccccc1 + Cl	-33.0	-31.9
CC(C)COc1ccccc1 + ClCl -> CC(C)C(Cl)Oc1ccccc1 + Cl	-32.5	-31.5
CC(C)COc1ccccc1 + ClCl -> CC(C)COc1cccc(Cl)c1 + Cl	-29.7	-29.1
CC(C)COc1ccccc1 + O[N+](=O)[O-] -> CC(C)COc1cccc([N+](=O)[O-])c1 + O	-31.2	-29.7
CC(C)COc1ccccc1 + ClCl -> CC(C)COc1ccc(Cl)cc1 + Cl	-29.1	-28.5
CC(C)COc1ccccc1 + O[N+](=O)[O-] -> CC(C)COc1ccc([N+](=O)[O-])cc1 + O	-31.9	-30.3


Deprotonation enthalpies of O=C(OCF)OCCO (calculated, isolated molecules, 298.15 K, machine-learned potential, ±0.02 eV):

ion formed	atom	deprotonation enthalpy (eV)
O=C(OCF)OCC[O-]	O	15.924
____________
of doing something, seen something, heard something, done something then
I'm all about it. I try to teach the best most cutting edge,
proven techniques and I keep up with the changes in technology and
evolving methods. These are not your grandfathers batteries.
Classes are normally given in Virginia Beach Virginia with a GSA
approved contracting company.

( Email me at h2fuel (at) mail (dot) com )